Ben Zimmer
Ben Zimmer has written the Word on the Street column for The Wall Street Journal since June 2013. Previously, he was the language columnist for the Boston Globe and the New York Times Magazine (succeeding William Safire). He has also worked as the executive editor of Vocabulary.com and the Visual Thesaurus, two websites for language lovers. He serves as chair of the New Words Committee of the American Dialect Society and oversees the society's selection of Word of the Year.
-- calculated results --
~~~
Calculated heats of reaction (isolated molecules, 298.15 K, from a machine-learned potential, ±0.03 eV)

{"reaction": "CSCNC(=O)CC=O + C#N (hydrogen cyanide) -> CSCNC(=O)CC(O)C#N", "type": "addition of hydrogen cyanide to the carbonyl group", "reaction_enthalpy_ev": -0.678, "gibbs_energy_of_reaction_ev": -0.163}
{"reaction": "CSCNC(=O)CCc1ccccc1 + OO (hydrogen peroxide) -> CS(=O)CNC(=O)CCc1ccccc1 + O (water)", "type": "oxidation of the sulfur atom with hydrogen peroxide", "reaction_enthalpy_ev": -2.237, "gibbs_energy_of_reaction_ev": -2.159}
{"reaction": "CSCNC(=O)CO + ClCl (chlorine) -> O=C(CO)NCSCCl + Cl (hydrogen chloride)", "type": "chlorination of a saturated carbon", "reaction_enthalpy_ev": -1.155, "gibbs_energy_of_reaction_ev": -1.089}
{"reaction": "CSCNC(=O)COS(=O)(=O)O + O (water) -> CSCN + O=C(O)COS(=O)(=O)O", "type": "hydrolysis of the C(=O)-N bond", "reaction_enthalpy_ev": 0.397, "gibbs_energy_of_reaction_ev": 0.299}
{"reaction": "CSCNC(=O)CP(=O)(O)O + ClCl (chlorine) -> O=C(CP(=O)(O)O)NCSCCl + Cl (hydrogen chloride)", "type": "chlorination of a saturated carbon", "reaction_enthalpy_ev": -1.158, "gibbs_energy_of_reaction_ev": -1.113}
{"reaction": "CSCNC(=O)CSC + OO (hydrogen peroxide) -> CSCNC(=O)CS(C)=O + O (water)", "type": "oxidation of the sulfur atom with hydrogen peroxide", "reaction_enthalpy_ev": -2.364, "gibbs_energy_of_reaction_ev": -2.255}
{"reaction": "CSCNC(=O)C[N+](=O)[O-] + C (methane) -> CC[N+](=O)[O-] + CSCNC=O", "type": "exchange of groups with methane", "reaction_enthalpy_ev": 0.202, "gibbs_energy_of_reaction_ev": 0.084}
{"reaction": "CSCNC(=O)Cc1ccccc1 + OO (hydrogen peroxide) -> CS(=O)CNC(=O)Cc1ccccc1 + O (water)", "type": "oxidation of the sulfur atom with hydrogen peroxide", "reaction_enthalpy_ev": -2.308, "gibbs_energy_of_reaction_ev": -2.211}
{"reaction": "CSCNC(C)=O + ClCl (chlorine) -> CC(=O)NCSCCl + Cl (hydrogen chloride)", "type": "chlorination of a saturated carbon", "reaction_enthalpy_ev": -1.193, "gibbs_energy_of_reaction_ev": -1.138}
{"reaction": "C[Si](C)(C)CC(=O)NCC#N + C (methane) -> C#N (hydrogen cyanide) + CCNC(=O)C[Si](C)(C)C", "type": "exchange of groups with methane", "reaction_enthalpy_ev": 0.255, "gibbs_energy_of_reaction_ev": 0.226}
{"reaction": "C[Si](C)(C)CC(=O)NCC1CO1 + C (methane) -> CC(=O)NCC1CO1 + C[Si](C)(C)C", "type": "exchange of groups with methane", "reaction_enthalpy_ev": 0.156, "gibbs_energy_of_reaction_ev": 0.063}
{"reaction": "C[Si](C)(C)CNC(=O)CBr + Cl (hydrogen chloride) -> C[Si](C)(C)CNC(=O)CCl + Br (hydrogen bromide)", "type": "exchange of bromine for chlorine", "reaction_enthalpy_ev": 0.089, "gibbs_energy_of_reaction_ev": 0.085}

* * *

Computed isomers of C9H13N3O (gas phase, 298.15 K, machine-learned potential, ±0.6 kcal/mol)

{"isomer": "CC(C)(C)c1nccc(/C=N/O)n1", "enthalpy_above_the_lowest_of_these_kcal_per_mol": 46.3}
{"isomer": "NCNC(=O)Cc1ccc(N)cc1", "enthalpy_above_the_lowest_of_these_kcal_per_mol": 0.0}
{"isomer": "N=C(CN)OCc1ccc(N)cc1", "enthalpy_above_the_lowest_of_these_kcal_per_mol": 20.4}
{"isomer": "c1cnnc(N[C@H]2CCCCO2)c1", "enthalpy_above_the_lowest_of_these_kcal_per_mol": 41.4}
~~~
Back to the page.
Paul Manafort arriving at U.S. District Court on June 15 in Washington. PHOTO: MANDEL NGAN/AFP/GETTY IMAGES
The word, cited by the judge in the Paul Manafort trial, came into the limelight after the breakup of the Soviet Union.
As the trial of President Donald Trump’s former campaign manager Paul Manafort continues, prosecutors have been warned by the presiding judge to avoid using one word in particular: "oligarch.”
U.S. District Judge T.S. Ellis, who has made a point of reining in prosecutors for special counsel Robert Mueller, took offense to the word "oligarch” when one prosecutor, Greg Andres, used it last week to describe the wealthy backers of former Ukrainian President Viktor Yanukovych, a longtime client of Mr. Manafort.
As reported by the Washington Post and others, Judge Ellis said that characterizing these associates of Mr. Manafort as "oligarchs” was "pejorative.” The word implied that Mr. Manafort "associated with despicable people and therefore he’s despicable,” and he instructed prosecutors to "find another term to use” that did not carry such a negative connotation.
Bloomberg Opinion columnist Leonid Bershidsky, a Russia-born journalist based in Berlin, echoed the judge’s distaste for "oligarch” and took it one step further, arguing that "the news and politics realms, too, should take heed of this astute instruction.”
"The catchall term ‘oligarch’ distorts a complex reality,” Mr. Bershidsky wrote.
How did "oligarch” become so nefarious-sounding? Dictionaries define the term as a member or supporter of an "oligarchy,” in turn defined by Merriam-Webster as "a government in which a small group exercises control especially for corrupt and selfish purposes.”
The ancient Greek root "oligarkhia” comes from "oligoi” meaning "few” and "arkhein” meaning "to rule.” According to the political theory of Aristotle, the "oligoi” or select few who hold the power in an oligarchic system are inevitably wealthy or well-born, aligning "oligarchy” with a similar term: "plutocracy,” or the rule of the rich.
While many despotic regimes have been characterized as "oligarchies” since the word entered English in the 16th century, it was the breakup of the Soviet Union that brought "oligarchs” into the limelight. As Thomas Graham, managing director at Kissinger Associates and a senior fellow at Yale’s Jackson Institute for Global Affairs, recently told CNN, the term came into use in the mid-1990s when Russia and other former Soviet states made the uneasy transition to capitalism, and formerly state-owned industries fell into private hands. David Remnick wrote of the transfer of wealth in a 1997 essay for Foreign Affairs: "The new oligarchs, both within and outside the Kremlin, see themselves as undeniably lucky, but worthy as well.”
Under Boris Yeltsin, some of these superrich industrialists held substantial political power, making them "poligarchs,” to use a term coined by the Hungarian sociologist Bálint Magyar. Vladimir Putin forced the oligarchs to cede their direct sway over the government but allowed them to keep their immense wealth. Kremlin spokesman Dmitry Peskov told reporters in April that "the phrase ‘Russian oligarchs’ is considered inappropriate” in the Putin era. "The time when there were oligarchs in Russia passed long ago. There are no oligarchs in Russia,” Mr. Peskov claimed.
[a data listing, not part of this page]
Conformers (calculated, isolated molecules, atoms numbered as in the SMILES, hydrogens last, from a machine-learned potential, ±0.1 kcal/mol)

O=CC/N=C/CCO:

| conformer | shape | ΔE (kcal/mol) |
| --- | --- | --- |
| 1 | O1-C2-C3-N4 151°; C2-C3-N4-C5 -129°; N4-C5-C6-C7 -9°; C5-C6-C7-O8 64°; C6-C7-O8-H17 -64°; hydrogen bond O8-H···N4 2.14 Å | 0.00 |
| 2 | O1-C2-C3-N4 153°; C2-C3-N4-C5 -126°; N4-C5-C6-C7 9°; C5-C6-C7-O8 -63°; C6-C7-O8-H17 64°; hydrogen bond O8-H···N4 2.13 Å | 0.14 |
| 3 | O1-C2-C3-N4 -19°; C2-C3-N4-C5 79°; N4-C5-C6-C7 8°; C5-C6-C7-O8 -63°; C6-C7-O8-H17 64°; hydrogen bond O8-H···N4 2.13 Å | 0.73 |
| 4 | O1-C2-C3-N4 -148°; C2-C3-N4-C5 128°; N4-C5-C6-C7 116°; C5-C6-C7-O8 62°; C6-C7-O8-H17 -176° | 2.80 |
| 5 | O1-C2-C3-N4 149°; C2-C3-N4-C5 -128°; N4-C5-C6-C7 114°; C5-C6-C7-O8 61°; C6-C7-O8-H17 -180° | 2.84 |

c1ccc2c(c1)ccn2COc1cnccn1:

| conformer | shape | ΔE (kcal/mol) |
| --- | --- | --- |
| 1 | C8-N9-C10-O11 104°; N9-C10-O11-C12 -78°; C10-O11-C12-C13 173° | 0.00 |
| 2 | C8-N9-C10-O11 68°; N9-C10-O11-C12 76°; C10-O11-C12-C13 -169° | 0.86 |
| 3 | C8-N9-C10-O11 -65°; N9-C10-O11-C12 -75°; C10-O11-C12-C13 168° | 0.88 |
| 4 | C8-N9-C10-O11 -93°; N9-C10-O11-C12 -178°; C10-O11-C12-C13 178° | 1.20 |

C#Cc1cccc2cc(C(=O)OC)[nH]c12:

| conformer | shape | ΔE (kcal/mol) |
| --- | --- | --- |
| 1 | C8-C9-C10-O11 -180°; C9-C10-O12-C13 180° | 0.00 |
| 2 | C8-C9-C10-O11 0°; C9-C10-O12-C13 -180° | 1.00 |

C=CC/C=C/OCCC=C:

| conformer | shape | ΔE (kcal/mol) |
| --- | --- | --- |
| 1 | C1-C2-C3-C4 -117°; C2-C3-C4-C5 -119°; C4-C5-O6-C7 -2°; C5-O6-C7-C8 180°; O6-C7-C8-C9 -65° | 0.00 |
| 2 | C1-C2-C3-C4 118°; C2-C3-C4-C5 117°; C4-C5-O6-C7 1°; C5-O6-C7-C8 180°; O6-C7-C8-C9 177° | 0.05 |
| 3 | C1-C2-C3-C4 8°; C2-C3-C4-C5 -117°; C4-C5-O6-C7 -1°; C5-O6-C7-C8 180°; O6-C7-C8-C9 -177° | 0.18 |
| 4 | C1-C2-C3-C4 121°; C2-C3-C4-C5 -121°; C4-C5-O6-C7 -1°; C5-O6-C7-C8 -180°; O6-C7-C8-C9 -64° | 0.68 |
| 5 | C1-C2-C3-C4 116°; C2-C3-C4-C5 116°; C4-C5-O6-C7 1°; C5-O6-C7-C8 179°; O6-C7-C8-C9 71° | 0.79 |
-- end --
Mr. Mueller’s office clearly feels otherwise, as does the U.S. Treasury Department, which has placed sanctions on several Russian businessmen allied with Mr. Putin, calling them "oligarchs and elites” who profit from the government’s "malign activity.”